I'd like to take a moment between puking...
We are at 12 weeks with bambino number three. On the good days, we call said fetus "Megan" or "Liam" (we don't know if it's a boy or a girl yet, but which ever it is it will either be a Megan or a Liam) and on bad days, we call it "Steve." For that particular reference, I refer you to the song "We like sportz" by Lonely Island. Go listen and then laugh at how insane we are, but I must say that if you had been anywhere near as pukey as I have been, you too would be calling the parasite currently being hosted in my uterus Steve. End of discussion.
In the past few weeks we've also been busy doing that whole movie thing. We've been working on our friend Tara Eary's project, "A Vegan Mess." I'm still not 100% in love with the name, but we don't have much better of a name, so yeah. Day one was awful. We're talking horrible, terrible complete waste of a day. We managed to salvage the office location footage, but the apartment footage was so absolutely horrible that we scrapped it and re-shot it on our last day.
Day two, which was a Sunday, was a much better day but it was our busiest day. We had our "protest" scene, for which only 6 extras showed up. This would mean we had to do a very very fast rewrite of the scene and ended up saving our extras for later scenes that were filmed at the YMCA in Elkhart.
Day two went smoothly and we were all exhausted by the end of it. But when things go smoothly, you find yourself energized by that fact. I don't think I've ever seen us get the hell off a set quite that fast, though. We were all ready to go home by the end of day 2.
Day three, the following saturday, was hilarious. This was our big "shark bites" scene, complete with Tara's hubby Geoff in a shark costume. The best part was when we invaded an OPEN Mexican Grocery Store. Despite having to work around customers (apparently the meat counter is BIG business on weekends), we had a blast and even garnered a few new fans. Although, I think the owner was ready for us to be out of there. The footage looks amazing, though, and we're all really proud.
After that, we re-filmed all of the apartment stuff not in the apartment, but in our house. I'm still finding feathers, but actually covering Tara in feathers and fake blood? That was soooo worth it. It was almost as fun as making fake bird poo and watching it get dumped on her on our last day of shooting. I'm really glad we got footage of Casey laughing his ass off because I don't think I've heard him laugh that hard in a while.
We are now into week two of post production and I also was just told that "5cm Peter" is in the Wet Your Pants! Comedy Film Festival in Indianapolis next month. I'm wondering if I can talk Casey into taking a vacation just the two of us for that weekend. I gotta find out about whether or not they're gonna give us discounted or free tickets, though. We shall see.
Other than that, it's been a lot of couch surfing and napping. I'm starting to get some energy back but it's in spurts. I'd love to not puke any more, but I'm not holding my breath. Luckily, if things get too bad, I can just take some phenegrin and take a nap. Love the phenegrin.
Unrelated to the article above, numbers from a calculation:
'''
Conformers (calculated, gas phase, atoms numbered as in the SMILES, hydrogens last, machine-learned potential, ±0.4 kJ/mol)

COC/C(=C\CO)C1CC1

conformer,shape,relative energy (kJ/mol)
1,C1-O2-C3-C4 179°; O2-C3-C4-C5 -64°; C4-C5-C6-O7 86°; C5-C6-O7-H19 -60°; C3-C4-C8-C9 -150°; hydrogen bond O7-H···O2 2.08 Å,0.00
2,C1-O2-C3-C4 -177°; O2-C3-C4-C5 61°; C4-C5-C6-O7 -87°; C5-C6-O7-H19 60°; C3-C4-C8-C9 -156°; hydrogen bond O7-H···O2 2.07 Å,0.00
3,C1-O2-C3-C4 -66°; O2-C3-C4-C5 -43°; C4-C5-C6-O7 -30°; C5-C6-O7-H19 68°; C3-C4-C8-C9 -154°; hydrogen bond O7-H···O2 1.86 Å,3.09
4,C1-O2-C3-C4 177°; O2-C3-C4-C5 65°; C4-C5-C6-O7 0°; C5-C6-O7-H19 -48°; C3-C4-C8-C9 -154°; hydrogen bond O7-H···O2 1.89 Å,3.35
5,C1-O2-C3-C4 70°; O2-C3-C4-C5 -115°; C4-C5-C6-O7 -122°; C5-C6-O7-H19 55°; C3-C4-C8-C9 86°,6.59

Nc1cccc(C(=O)CCl)c1

conformer,shape,relative energy (kJ/mol)
1,H12-N1-C2-C3 159°; C5-C6-C7-O8 -175°; C6-C7-C9-Cl10 71°,0.00
2,H12-N1-C2-C3 -26°; C5-C6-C7-O8 -2°; C6-C7-C9-Cl10 -71°,1.32
3,H12-N1-C2-C3 -159°; C5-C6-C7-O8 177°; C6-C7-C9-Cl10 180°,2.28
4,H12-N1-C2-C3 26°; C5-C6-C7-O8 -4°; C6-C7-C9-Cl10 -180°,5.36

NCOc1coc(CO)c1

conformer,shape,relative energy (kJ/mol)
1,H11-N1-C2-O3 -60°; N1-C2-O3-C4 180°; C2-O3-C4-C5 1°; O6-C7-C8-O9 -66°; C7-C8-O9-H18 57°,0.00
2,H11-N1-C2-O3 -60°; N1-C2-O3-C4 -74°; C2-O3-C4-C5 -5°; O6-C7-C8-O9 65°; C7-C8-O9-H18 -57°,1.27
3,H11-N1-C2-O3 -64°; N1-C2-O3-C4 65°; C2-O3-C4-C5 -152°; O6-C7-C8-O9 72°; C7-C8-O9-H18 -59°,5.10
4,H11-N1-C2-O3 -60°; N1-C2-O3-C4 -179°; C2-O3-C4-C5 0°; O6-C7-C8-O9 179°; C7-C8-O9-H18 180°,6.83
5,H11-N1-C2-O3 -60°; N1-C2-O3-C4 -179°; C2-O3-C4-C5 179°; O6-C7-C8-O9 -69°; C7-C8-O9-H18 57°,7.50

O=C(CO)Nc1nccc2n[nH]nc12

conformer,shape,relative energy (kJ/mol)
1,O1-C2-C3-O4 0°; C2-C3-O4-H17 0°; O1-C2-N5-C6 180°; C2-N5-C6-N7 0°; hydrogen bond O4-H···O1 1.99 Å,0.00
2,O1-C2-C3-O4 -123°; C2-C3-O4-H17 -77°; O1-C2-N5-C6 -170°; C2-N5-C6-N7 -11°; hydrogen bond O4-H···N7 1.89 Å,4.79
3,O1-C2-C3-O4 -5°; C2-C3-O4-H17 5°; O1-C2-N5-C6 6°; C2-N5-C6-N7 137°; hydrogen bond O4-H···O1 2.01 Å,15.77
4,O1-C2-C3-O4 -2°; C2-C3-O4-H17 2°; O1-C2-N5-C6 0°; C2-N5-C6-N7 -3°; hydrogen bond O4-H···O1 2.00 Å,20.45
5,O1-C2-C3-O4 -180°; C2-C3-O4-H17 178°; O1-C2-N5-C6 0°; C2-N5-C6-N7 0°; hydrogen bond N5-H···O4 2.02 Å,23.51

O=C(CCO)c1cccc(C2CC2)c1

conformer,shape,relative energy (kJ/mol)
1,O1-C2-C3-C4 3°; C2-C3-C4-O5 -64°; C3-C4-O5-H19 67°; O1-C2-C6-C7 177°; C9-C10-C11-C12 -34°; hydrogen bond O5-H···O1 2.15 Å,0.00
2,O1-C2-C3-C4 3°; C2-C3-C4-O5 -64°; C3-C4-O5-H19 66°; O1-C2-C6-C7 -3°; C9-C10-C11-C12 -59°; hydrogen bond O5-H···O1 2.14 Å,4.36
3,O1-C2-C3-C4 -4°; C2-C3-C4-O5 64°; C3-C4-O5-H19 -66°; O1-C2-C6-C7 1°; C9-C10-C11-C12 121°; hydrogen bond O5-H···O1 2.14 Å,4.40
4,O1-C2-C3-C4 -2°; C2-C3-C4-O5 64°; C3-C4-O5-H19 -67°; O1-C2-C6-C7 -178°; C9-C10-C11-C12 -128°; hydrogen bond O5-H···O1 2.16 Å,4.46
5,O1-C2-C3-C4 -1°; C2-C3-C4-O5 -176°; C3-C4-O5-H19 -71°; O1-C2-C6-C7 180°; C9-C10-C11-C12 -146°,12.89

COC[C@H]1C(=O)NC(=O)[C@H]1c1ccc(N)cc1

conformer,shape,relative energy (kJ/mol)
1,C1-O2-C3-C4 -171°; O2-C3-C4-C5 -55°; C8-C10-C11-C12 28°; C13-C14-N15-H28 -27°,0.00
2,C1-O2-C3-C4 -172°; O2-C3-C4-C5 -55°; C8-C10-C11-C12 28°; C13-C14-N15-H28 27°,1.06
3,C1-O2-C3-C4 170°; O2-C3-C4-C5 170°; C8-C10-C11-C12 -148°; C13-C14-N15-H28 26°,3.39
4,C1-O2-C3-C4 170°; O2-C3-C4-C5 170°; C8-C10-C11-C12 -146°; C13-C14-N15-H28 -26°,4.32
'''
That's where we are. Yep, I'm dull .